/*
Relaxed crystal structures (calculated, ±0.05 eV per atom)

LuVO4
Space group I4_1/amd (No. 141), 24 atoms in the conventional cell, origin choice 2
Cell: a = 7.010 Å, c = 6.202 Å
Lu ×4 at 0.0000 0.7500 0.6250; neighbours 8 O at 2.24–2.40 Å
V ×4 at 0.5000 0.7500 0.3750; neighbours 4 O at 1.71 Å
O ×16 at 0.6867 0.2500 0.4485; neighbours 1 V at 1.71 Å, 2 Lu at 2.24–2.40 Å
Volume 76.2 Å³ per formula unit, formation energy -19.11 eV per formula unit

---

Ca5Pt2N6
Space group C2/c (No. 15), 52 atoms in the conventional cell
Cell: a = 10.018 Å, b = 6.814 Å, c = 12.023 Å, β = 105.55 °
Ca ×4 at 0.0000 0.3782 0.2500; neighbours 6 N at 2.48–2.67 Å
Ca ×8 at 0.0594 0.7473 0.5008; neighbours 6 N at 2.47–2.76 Å
Ca ×8 at 0.6667 0.3671 0.2347; neighbours 6 N at 2.44–2.84 Å
Pt ×8 at 0.2636 0.5549 0.0405; neighbours 3 N at 1.90–1.93 Å
N ×8 at 0.1283 0.5471 0.1281; neighbours 1 Pt at 1.93 Å, 5 Ca at 2.48–2.57 Å
N ×8 at 0.7902 0.5392 0.1143; neighbours 1 Pt at 1.90 Å, 5 Ca at 2.44–2.84 Å
N ×8 at 0.9547 0.0484 0.1253; neighbours 1 Pt at 1.91 Å, 5 Ca at 2.47–2.67 Å
Volume 197.7 Å³ per formula unit, formation energy -4.25 eV per formula unit

---

BaCaVP2O9
Space group P2_1/c (No. 14), 56 atoms in the conventional cell
Cell: a = 7.268 Å, b = 7.022 Å, c = 14.387 Å, β = 101.29 °
Ba ×4 at 0.8803 0.7344 0.4284; neighbours 10 O at 2.63–3.07 Å
Ca ×4 at 0.6910 0.5204 0.6601; neighbours 8 O at 2.32–2.57 Å
V ×4 at 0.6555 0.0169 0.6659; neighbours 6 O at 1.61–2.31 Å
P ×4 at 0.6216 0.2260 0.5008; neighbours 4 O at 1.52–1.58 Å
P ×4 at 0.0382 0.7226 0.1996; neighbours 4 O at 1.50–1.57 Å
O ×4 at 0.1618 0.1787 0.2802; neighbours 1 P at 1.57 Å, 1 V at 1.96 Å, 1 Ca at 2.45 Å, 1 Ba at 2.98 Å
O ×4 at 0.7194 0.4177 0.5041; neighbours 1 P at 1.52 Å, 1 Ca at 2.40 Å, 2 Ba at 2.83–3.07 Å
O ×4 at 0.5117 0.2251 0.5850; neighbours 1 P at 1.58 Å, 1 V at 2.03 Å, 1 Ca at 2.57 Å, 1 Ba at 2.83 Å
O ×4 at 0.4798 0.2971 0.9071; neighbours 1 P at 1.54 Å, 1 V at 2.01 Å, 1 Ca at 2.40 Å
O ×4 at 0.1514 0.7159 0.7984; neighbours 1 P at 1.56 Å, 1 V at 1.98 Å, 1 Ca at 2.44 Å, 1 Ba at 2.99 Å
O ×4 at 0.2412 0.5594 0.9745; neighbours 1 P at 1.53 Å, 1 V at 2.31 Å, 2 Ba at 2.90–2.96 Å
O ×4 at 0.0043 0.8820 0.1270; neighbours 1 P at 1.52 Å, 1 Ca at 2.51 Å, 2 Ba at 2.78–2.94 Å
O ×4 at 0.5459 0.4687 0.2528; neighbours 1 V at 1.61 Å, 1 Ca at 2.32 Å
O ×4 at 0.8635 0.4526 0.8261; neighbours 1 P at 1.50 Å, 1 Ca at 2.52 Å, 1 Ba at 2.63 Å
Volume 180.0 Å³ per formula unit, formation energy -42.39 eV per formula unit

---

Cs2PdSb2
Space group Cmcm (No. 63), 20 atoms in the conventional cell
Cell: a = 7.441 Å, b = 14.987 Å, c = 6.695 Å
Cs ×4 at 0.5000 0.3966 0.7500; neighbours 8 Sb at 3.85–4.64 Å, 7 Cs at 3.99–6.06 Å, 4 Pd at 4.36 Å
Cs ×4 at 0.0000 0.3010 0.7500; neighbours 2 Pd at 3.42 Å, 8 Sb at 3.79–4.71 Å, 9 Cs at 3.99–6.06 Å
Sb ×8 at 0.3129 0.1012 0.7500; neighbours 2 Pd at 2.65 Å, 1 Sb at 2.78 Å, 8 Cs at 3.79–4.71 Å
Pd ×4 at 0.0000 0.5000 0.0000; neighbours 4 Sb at 2.65 Å, 2 Pd at 3.35 Å, 6 Cs at 3.42–4.36 Å
Volume 186.6 Å³ per formula unit, formation energy -2.97 eV per formula unit

---

Cu2V3WP6O24
Space group P1 (No. 1), 36 atoms in the conventional cell
Cell: a = 8.430 Å, b = 8.492 Å, c = 8.578 Å, α = 118.84 °, β = 90.96 °, γ = 119.44 °
V ×1 at 0.6452 0.7209 0.3608; neighbours 6 O at 1.97–2.11 Å
V ×1 at 0.8713 0.2856 0.1472; neighbours 6 O at 1.92–2.04 Å
V ×1 at 0.3555 0.2838 0.6458; neighbours 6 O at 1.92–2.07 Å
Cu ×1 at 0.8666 0.8970 0.8614; neighbours 3 O at 1.99–2.07 Å
*/

One line further up contains "0.6659; neighbours". Quote it in full.

V ×4 at 0.6555 0.0169 0.6659; neighbours 6 O at 1.61–2.31 Å